Month: April 2019

UIO Launches Wait Awhile For Teenage Girls

UIO, the podcast for teen girls, launched our  Wait Awhile initiative, to encourage teenage girls to slow down and reclaim their teenage years to avoid unnecessary regrets. For years now, I have watched the world of teenage girls change rather radically.  I had suspected for some time that due to modern day pressures, girls were being sexualised earlier and earlier, narrowing the gap between being a girl and a woman.

Our Wait Awhile survey not only confirms my concerns but also reveals the hidden story behind the trend that is seeing an increase in pressures such as sexting, tattooing, cosmetic surgery and missing out on real life experiences and often with regret.

In our news regularly now, we are hearing and seeing tragic stories about self-harm and even suicide. Much of the pressure does come from social media but social media does not happen in a vacuum.  Teenage girls tell me that this notion of being perfect and happy all the time is impossible to live up to on and offline and to try, whether it is by filtering photographs online or trying to fit into an uncomfortable space offline, requires great compromise and can therefore cause unprecedented stress and anxiety.

UIO, through our podcasts and our Wait Awhile initiative, want to relieve girls of this undue pressure. Admittedly, the teen years have always been a challenge but the modern day pressures for girls are unprecedented.

What follows is a table of results that someone left in the text.
=====
## Crystal structures (calculated, ±3 kJ/mol per atom)

Ba2Cu2O5
Space group Pna2_1 (No. 33), 36 atoms in the conventional cell
Cell: a = 10.433 Å, b = 4.067 Å, c = 13.980 Å
Ba ×4 at 0.5407 0.3291 0.1336; neighbours 6 O at 2.61–2.74 Å
Ba ×4 at 0.7114 0.3402 0.4575; neighbours 6 O at 2.56–2.72 Å
Cu ×4 at 0.5123 0.1460 0.8425; neighbours 4 O at 1.82–1.85 Å
Cu ×4 at 0.7347 0.3560 0.7532; neighbours 4 O at 1.81–1.85 Å
O ×4 at 0.5835 0.1599 0.7216; neighbours 2 Cu at 1.82–1.85 Å, 2 Ba at 2.67–2.74 Å
O ×4 at 0.5438 0.8515 0.4658; neighbours 1 Cu at 1.82 Å, 3 Ba at 2.61–2.72 Å
O ×4 at 0.6256 0.0884 0.2967; neighbours 2 Cu at 1.84 Å, 2 Ba at 2.63 Å
O ×4 at 0.6619 0.3506 0.8742; neighbours 2 Cu at 1.82–1.85 Å, 2 Ba at 2.66–2.72 Å
O ×4 at 0.7086 0.8422 0.1308; neighbours 1 Cu at 1.81 Å, 3 Ba at 2.56–2.72 Å
Volume 148.3 Å³ per formula unit, formation energy -1520 kJ/mol

Ba2GeO4
Space group P2_1/c (No. 14), 56 atoms in the conventional cell
Cell: a = 8.982 Å, b = 11.021 Å, c = 10.956 Å, β = 94.77 °
Ba ×4 at 0.9266 0.0743 0.2038; neighbours 8 O at 2.49–3.47 Å
Ba ×4 at 0.8098 0.4188 0.0694; neighbours 7 O at 2.50–3.37 Å
Ba ×4 at 0.6584 0.4153 0.4126; neighbours 7 O at 2.57–3.11 Å
Ba ×4 at 0.6369 0.7929 0.4256; neighbours 6 O at 2.59–2.97 Å
Ge ×4 at 0.9728 0.7977 0.0746; neighbours 4 O at 1.76 Å
Ge ×4 at 0.5540 0.0753 0.2988; neighbours 4 O at 1.75–1.77 Å
O ×4 at 0.9465 0.3547 0.2849; neighbours 1 Ge at 1.76 Å, 4 Ba at 2.67–3.22 Å
O ×4 at 0.9096 0.6469 0.0858; neighbours 1 Ge at 1.76 Å, 4 Ba at 2.67–3.24 Å
O ×4 at 0.8774 0.2052 0.0192; neighbours 1 Ge at 1.76 Å, 3 Ba at 2.49–2.57 Å
O ×4 at 0.8334 0.6071 0.5045; neighbours 1 Ge at 1.76 Å, 4 Ba at 2.77–3.29 Å
O ×4 at 0.7289 0.0103 0.3462; neighbours 1 Ge at 1.76 Å, 3 Ba at 2.56–2.70 Å
O ×4 at 0.5747 0.4583 0.1784; neighbours 1 Ge at 1.76 Å, 3 Ba at 2.55–2.81 Å
O ×4 at 0.5438 0.1074 0.1402; neighbours 1 Ge at 1.77 Å, 4 Ba at 2.67–3.47 Å
O ×4 at 0.4747 0.7022 0.1103; neighbours 1 Ge at 1.75 Å, 3 Ba at 2.59–3.37 Å
Volume 135.1 Å³ per formula unit, formation energy -1887 kJ/mol

* * *

## Crystal structures (computed, ±0.7 kcal/mol per atom)

### YTiO3
Space group Pnma (No. 62), 20 atoms in the conventional cell
Cell: a = 5.722 Å, b = 7.536 Å, c = 5.303 Å
Y ×4; neighbours 8 O at 2.23–2.66 Å
Ti ×4; neighbours 6 O at 2.01–2.08 Å
O ×8; neighbours 2 Ti at 2.02–2.08 Å, 3 Y at 2.28–2.66 Å
O ×4; neighbours 2 Ti at 2.01 Å, 2 Y at 2.23–2.31 Å
Volume 57.2 Å³ per formula unit, formation energy -414 kcal/mol

---

### YTiO3
Space group P6_3/mmc (No. 194), 10 atoms in the conventional cell
Cell: a = 3.514 Å, c = 11.780 Å
Y ×2; neighbours 8 O at 2.26–2.95 Å
Ti ×2; neighbours 5 O at 1.95–2.03 Å
O ×4; neighbours 1 Ti at 1.95 Å, 3 Y at 2.26 Å
O ×2; neighbours 3 Ti at 2.03 Å, 2 Y at 2.95 Å
Volume 63.0 Å³ per formula unit, formation energy -405 kcal/mol

---

### YTiO3
Space group Pm-3m (No. 221), 5 atoms in the conventional cell
Cell: a = 3.847 Å
Y ×1; neighbours 12 O at 2.72 Å
Ti ×1; neighbours 6 O at 1.92 Å
O ×3; neighbours 2 Ti at 1.92 Å, 4 Y at 2.72 Å
Volume 56.9 Å³ per formula unit, formation energy -375 kcal/mol
=====

We want to hear from you–teen girls and have provided a platform on our page for you to talk about your experiences, tell us how we can help and how others can help, too.  One thing we are already doing is supporting The Telegraph’s statutory duty of care effort to be imposed on social media companies to better protect children from online harms, as related to teenage girls.

Keep watching this space for more on Wait Awhile, you can follow us on Twitter (@uiowaitawhile). And if you missed it, you can catch up with my recent BBC television appearance on the Victoria Derbyshire show on 23rd April 2019 via iplayer until mid-May.  As always, it is all about you, the teenage girl.

New Podcast Series Coming In May

As we prepare for our third podcast series to launch in May, I find myself preparing show notes on some rather tough subjects, one of them emotional bullying, a topic that is as elusive as it is complex.

Unfortunately, emotional bullying is likely the most common form of bullying because it wears so many different hats. Think of verbal abuse, social exclusion, spreading gossip and rumours, telling lies, name calling, backstabbing, betrayal, etc.

Health Direct, a website of the Australian Government sums it up as one person maintaining power or control over another person. And though there are varying definitions that link bullying and abuse to relationships, the point is: bullying is destructive and damaging whether in an intimate close up relationship or a distant one.

A key theme about emotional bullying is that it is repetitive. And according to the Positive Parenting Center’s website, the older girls get the more prevalent it becomes in their lives.

Make no mistake about it, however, emotional bullying is not just a girl thing.  It is something that can and does happen to any and everyone, regardless of background or age.  It just so happens that some statistics in the US show that physical bullying drops off somewhat for girls as they get older and emotional bullying increases.

Sadly, bullying makes its way into adulthood all too often.  I have far more memories of possibly being bullied in the workplace than I do at school. One of my first bosses was definitely an emotional bully, who attacked my work repeatedly and threatened to fire me, after I pointed out a clear matter of discrimination.  A close friend had a similar experience, though the attack on her came out of nowhere, causing her to change the course of her career.

Both experiences had mental and emotional consequences but thankfully we both saw the problem for what it was and managed to put a stop to it, which isn’t always the case.

Thinking back to my school days, however, unless bullying got physical, it wasn’t always called what it was.  That is the thing about emotional bullying; it is ambiguous and hard to stamp out for that very reason.  It is without the physical bruises, but the scars are there, if only the target feels them.

I have hazy memories of a particular student emotionally bullying certain kids on the school bus. I did my best to avoid the person but because this person didn’t have the mythical hallmarks of a bully, there was no proof in the pudding that the taunting was taking place, even if the person only poked and prodded with words– threats and lies.  And when all else failed, it was easy to spread rumours and gossip and forbid followers to hang out with the target.

In those days, help didn’t seem to be a stone’s throw away, though it likely was. Bullying wore a mask and in some ways still does. However, nowadays, the mask is being ripped away. The key is to recognise bullying for what it is and get help as soon as possible whether that means talking to a family member, close friend, teacher, someone you can trust.

And do check out past podcasts, all on our website, particularly On Dating Inside Out.  Again, watch this space:  our new series of UIO, the podcast for teen girls,  is coming in May with a great line up of guests, including a Paralympic three-time medallist, a popular radio personality, and a media entrepreneur creating opportunities for teen girls.

Planning for future you

Our latest podcast, On Personal Development, the last in our second series of UIO, the podcast for teen girls , got me reflecting upon my own personal journey thus far—the importance of gaining self-confidence and self-awareness early on in life, as well as finding role models.

And though I can’t pinpoint a place in time when suddenly I knew the importance of developing personally, I do remember how much I wanted to be a journalist as a teenager and what I did to get the show on the road, at least from a personal perspective. From reading the announcements at church as if reading the news on NBC to behaving like an investigative reporter when I truly had nothing to investigate, I took a rather naïve yet enthusiastic approach to pursuing my goals.

My family might recall that I always had a question for you no matter what the situation. How could they forget?

In my mind’s eye, all I had to do was hone my natural skills and for sure I would get whatever job I pursued. Peter Jennings, who dropped out of high school but still served as anchor of ABC World News Tonight from 1983 until his death in 2005, was doing so after all.

You see, though I was born in a different era, a different gender, a different race to Jennings, it never occurred to me that I might not have the same breaks, same opportunities that he had. And as it turned out I didn’t, but I did have the desire to pursue my dreams and the confidence to act. And while I didn’t end up on ABC, I have enjoyed some wonderful success as a journalist, a writer and now a podcaster but not without a challenge or two.

To this end, On Personal Development special guest Robyn Spens, a coach and rapid transformational therapist, points out that confidence is key, particularly when in an unfamiliar situation or facing challenges. Here, here to that.

I will never forget feeling as though I was going to drown during a re-branding project, which I was leading, as a major organisation’s interim communications director. And suddenly in a particularly confident moment, it hit me that I knew more than anyone else, even if I didn’t know everything. Thus, it was confidence that saw me through.

It really matters in developing one’s full potential, but it is not the only thing that matters. Robyn talks about the importance of nutrition and sleep, for example, something I am still getting my head around.

One thing that I have learned along the way is that personal development is for life, even if there are stages in life when some bits are more relevant than others. For example, when I first moved to New York, I knew very little about table etiquette. Sure, I knew the basics and had pretty good manners, but when I found myself at a posh event at Tavern On The Green, acting as publicist to the CEO of my organisation, things got really personal.

Since then, I have resorted to my investigative journalism skills. When in doubt find out. Check out On Personal Development for more hot tips from Robyn Spens.

When a plan comes together

All the talk about revising gets me thinking about novel writing or even podcasting. Sounds a bit far-fetched at first, right? But when you think about it, revising has a lot in common with such undertakings as creative writing. Not only are they both processes, they each require some level of planning.

Never mind those novelists and podcasters whose delivery comes like Johnny on the spot. They are exceptions to the rules. The rest of us need a plan, at least I know I do.

Sure, the ideas often come fast and furious, perhaps when I am running or even flying, but to develop them properly, I need a well thought out plan, which admittedly often gets chopped and changed along the way.

Arguably, the output is all the better for it. The difference between my first novel, Crossing Over, which never saw the light of day, and the actual third one, The Barrenness, which was my first published novel, was not only maturation and growth as a writer but also planning was in the detail, which meant employing writing techniques that allowed the plot to thicken, if you will.

Without a plan, I received a devastating result, a host of rejections, a vocational habit as a writer, but these were empty, without hope and questions about my abilities as a writer rejections—soul destroying.  For ages, I put the manuscript away, couldn’t stand to look at it. But years later when I did find the courage to pull it out and dust it off, not able to get writing out of my blood, I saw the error of my ways.

While some of the writing was good stuff, not all of it admittedly, the piece did not hang together as a novel. With a better understanding of novel writing, I re-wrote it, renamed it Preparing for Grace, and thanked my lucky stars that it had not been published as it was.

Someday, you never know. But for now, I have other plans, the biggest one is growing UIO: You Inside Out, the podcast for teen girls. In the meantime, I have personal plans too. One is to get more sleep. And you know what, when I didn’t have a plan my efforts were futile. But with a plan that includes signing off of all electronic devices two hours before I go to sleep, I’m catching some z’s. Now you know why I don’t answer late night messages anymore. Fair enough, right!

Of course, revising is a bit different to novel writing, but the truth is: planning is always in order, as long as it doesn’t become a distraction. The bottom line is this: planning means prioritising and being intentional about the task, whether it is writing, exercising, eating right or revising. So, what’s the plan?